Democrats, Populism and Insurgent Populists (a response)

Michael Moore’s latest film and Alan Grayson’s “die quickly” speech in the House have revived interest in an old question: What is populism, and why is the Democratic Party so afraid of it?

Populism is politics which opposes wealth and power in the name of the common folk. It takes both left wing and right wing forms and sometimes degenerates into bigotry and attacks on minorities. Populism can be faked, and that is being done right now – e.g., Limbaugh and Beck. Populist appeals can be made by spokesmen for special interests who have no intention of fulfilling their democratic promises, but who are just opportunistically faking populism as part of an attack on some enemy. (As I never get tired of saying: Republican populism is fake, but Democratic elitism is real).

Since the Fifties the Democratic Party, whose populist wing was critically important during the New Deal, has avoided and repressed populism. Individual populists such as Paul Wellstone have occasionally been elected, often in defiance of the party machine, but they have never had much influence in the party. The Democratic strategy has been cooperation with big business, and their slogan has been “a rising tide lifts all boats” — “win-win” solutions where everyone wins and nobody loses. This worked pretty well until about 1970, when business started to pull away from the deal, and since that time it’s been mostly downhill for the Democrats, for labor, and for the average American.

When they made their deal with big business, the Democrats became a wonky party of technocrats and expert administrators who balanced all the various interests and came up with the answer which was best for everyone, and they distanced themselves from their earlier party-of-the-common-man pretensions. Rather than to represent the majority of the electorate, they increasingly defined their constituency as a hodgepodge of special interest. Political parties inevitably do represent plural interests, as the Democrats certainly had done ever since the Civil War, but the post-Fifties Democrats made a fractionated constituency a deliberate goal and did everything they could to avoid majoritarian appeals and to marginalize majoritarianism within the party.

As part of this transformation of the party, the Democrats needed to misrepresent populism. Since then there’s been an almost unmixed stream of slanders coming from both parties, until by now anyone counts as a populist as long as they’re abusive, ignorant, racist, and dishonest. (The Nazi David Duke sometimes calls himself a Populist, and he was allowed to get away with it). Almost everyone comes out of Pol Sci 100 knowing that the Populists were bad guys, and the Pol Sci 101 attitude is pervasive among party leaders, wonk staffers, and a big chunk of the Democratic electorate.

However, during most of the period since the Civil War, however, progressive energy in this country has mostly come from movements of the Populist typeworking outside the parties or against the party leadership: Greenbackers, Progressives (three kinds), Socialists, Farmer-Laborites, Nonpartisan-Leaguers, and independents — to say nothing of unions, farm organizations, and civil rights groups. (Martin Luther King’s movement was essentially populism, albeit minority populism).

Below I will sketch the history of the Democratic Party in its relations with the Populist Party, small-p populism, and the various sorts of progressivism during the period from about 1890 to the middle of the 1950s, and suggest that many of the problems the Democrats have now can be traced back to the redefinition of the Democratic Party that took place at the end of this period.



The Populist Party was a national party only from 1890 to 1896; when they endorsed the Democratic candidate, William Jennings Bryan, in return for very small concessions – this basically destroyed the party. At that time both the Democratic and the Republican parties were dominated by big business, so that the workers and small farmers who made up 70%+ of the population were effectively unrepresented. (Democratic President Grover Cleveland was perhaps the most anti-labor President of the era). The Populists were strongest among farmers and in the South and West, but they were affiliated with the Knights of Labor, and in 1894 the Populist Frank McBride was elected President of the AFL (Gompers’ only defeat).

Altogether the Populists elected ten governors, six Senators, and about forty Congressmen. In 1892 the Populist candidate got 8.5% of the vote for President and carried four states and parts of two others; Cleveland’s margin of victory in that election was only 3%, so the Populists were a real factor. In 1896 the dissident Democrat William Jennings Bryan, who had some Populist sympathies, got the Democratic nomination. The Populists supported him, but he lost worth 45.8% of the vote and a smaller percentage of the electoral vote, all from the South and West. Bryan ran unsuccessfully as a Democrat two more times, but the Populists never were a factor in a Presidential election again.

Presidential third parties seldom come close to winning, and the populists are no exception. Furthermore, as often as not the third party doesn’t survive the election, and that was essentially the case with the Populists. But the Populists had enormous significance — by bringing poor farmers and labor, and their issues, into the electoral equation for the first time, by stealing voters from some of the Democratic and Republican constituencies, and above all, by disrupting the other two parties’ strategies.

Unrelated to the piece above, calculated results:
~~~
# Tautomers (calculated, gas phase, 298.15 K, ±0.6 kcal/mol)

tautomer A	tautomer B	ΔH (A to B) (kcal/mol)	ΔG (A to B) (kcal/mol)
CC1CCC(C(=O)O)C(C)C1	CC1CCC(=C(O)O)C(C)C1	27.6	27.0
CC1CCC(C(F)(F)F)C(C(=O)O)C1	CC1CCC(C(F)(F)F)C(=C(O)O)C1	24.6	24.5
CC1CCC(O)C(C=O)C1	CC1CCC(O)C(=CO)C1	10.8	10.1
CCC1CC(C(=O)O)CCC1Cl	CCC1CC(=C(O)O)CCC1Cl	25.4	24.7
CCC1CC(C(N)=O)CCC1OC	CCC1CC(C(=N)O)CCC1OC	11.6	12.5
CCC1CC(C(N)=O)CCC1OC	CCC1CC(=C(N)O)CCC1OC	24.0	25.0
CCC1CC(N)CCC1NC(C)=O	C=C(O)NC1CCC(N)CC1CC	26.8	27.4
CCC1CC(N)CCC1NC(C)=O	CCC1CC(N)CCC1N=C(C)O	12.8	12.8
~~~
The piece goes on here.

The parties’ response was savage and multifaceted. The Eastern Democrats ran their own candidate in 1896 and boycotted Bryan every time other time he ran. The Spanish American War was fought in part to distract the voters from domestic issues and weaken the Populists, and this distraction was quite effective. And last and worst, because Populists in the South sometimes went into coalition with the Republicans, forcing the Democrats to campaign for the black vote and also threatening the Democratic Solid South, the two established parties made a back-room agreement to disenfranchise Southern blacks. During this period the two parties were in collusion, with very similar principles and goals, and if the South had been thrown into contention the resulting confusion would have threatened both the Republican and the Democratic bosses. (The willingness of the Republicans to sacrifice their own Southern supporters is one of the remarkable facts of American history).


After the collapse of the Populist Party the attitude of the Democratic Party toward small-p populism was ambiguous. Many of the Populist issues were kept alive by progressives working mostly at the state level — the national campaign organizations in 1912 and 1924 were ad hoc and short-lived. The Democratic leadership was as stodgy and business-dominated as ever, but) if they ever wanted to win they still needed to get as many votes as possible from ex-Populists and their Progressive successors. They mostly resolved this dilemma by not winning, but in 1912 Woodrow Wilson — like Cleveland an honest, independent Democrat who was able to work with the machine — was elected President with the semi-Populist Bryan as his running mate. Wilson had been pretty conservative before his election, but in his first term he signed many populist / progressive bills and paid at least lip service to Bryan’s anti-war principles.

By 1932 the Populist Party itself was a distant memory, but between 1932 and 1938 (Roosevelt’s most progressive period) Roosevelt and the Democrats relied heavily on support from populist / progressive Senators and Representatives – some from third parties, and some from dissident factions of the two major parties. The progressive-populist faction pushed Roosevelt steadily to the left in domestic policy, though it had to contend with stubborn resistance from the much more conservative machine Democrats and Southern Bourbons (and also, of course, orthodox Republicans).

In 1938, however, the approaching war broke up the progressive / Democrat coalition, and many of the progressives, who were often isolationists, deserted Roosevelt. From this point on Roosevelt increasingly governed with regular Democratic support, which he was able to do because the Democratic majorities were huge, and progress on domestic policy slowed (thought the Keynesian effects of war spending had a positive effect). Winning the war became the primary goal, and the Democratic Party became a technocratic / machine party.


By 1945 American society had been transformed by the war effort, and the Democratic Party was dominated by its technocratic wing, Because of the religious appeals, moralism, and majoritarianism of the Populists (and many Progressives), from WWI on the technocratic New Republic liberals held Populists and Progressives in very low regard despite their many valid proposals, and liberal-technocratic social engineers played a role in the New Deal right from the start. Furthermore, after WWII, America’s future course in foreign policy was uncertain, with options ranging from war against the USSR to peaceful coexistence, and the technocrats favored a policy of Realpolitik which was abhorrent both to right and left populists. The Cold War compromise solution pleased no one, since it involved switching from a holy war against Fascism (allied to Communism) to a holy war against Communism allied to the surviving Fascists.

In 1948 the Democrats purged its left, much of which had populist roots, and the right populists mostly ended in the Republican Party. Truman’s purge wasn’t thorough enough for the right, and an anti-elitist McCarthyism strain emerged which survives to this day, (for example with the teabaggers). Meanwhile, Democratic intellectuals, partly following the leftist German refugee Adorno, developed a theory holding that all populism is ultimately totalitarian, either Fascist or Communist.

The liberals described McCarthy as a populist and hinted that he was a Fascist. This was actually a very peculiar move. First, while McCarthy was anti-elitist and demagogic and appealed to the common man, he also was a fairly standard conservative Republican whose support did not come mostly from populists or progressives. Second, calling McCarthy a populist did not hurt him with anyone who had not read Adorno and who still admired the Populists. And finally, by the time these criticisms of McCarthy came out, McCarthy had been censured and had died in disgrace.

The target was not McCarthy at all. McCarthy had had a lot of Democratic support, including the Kennedys, but in any case he had been defeated. Tthe technocratic Cold War liberals had won – they controlled the Democratic Party and expected to win the Presidency in 1960. The real goal of these attacks was to preclude the re-emergence of a populist wing within the Democratic Party, so that the Democrats could redefine themselves as a neutral, non-majoritarian elite of experts. While in office, Democrats conduct a realistic, militaristic foreign policy while domestically dividing the goodies between the nation’s many and varied interest groups without identifying with any one of them — and above all without responding to majoritarian anti-business or anti-war popular movements.


My main conclusion is that the Democrats have crippled themselves by renouncing populist and majoritarian appeals while presenting themselves as expert administrators and effectively allowing the Republican Party to cash in on fake populism. This strategy hasn’t worked since 1968, and it has crippled the Democrats by making them incapable of counterattacking against blatantly dishonest fake-populist appeals by the Republicans. At the level of the high-level party pros and a lot of elected officials, this isn’t a problem at all – they are business Democrats on the take from the plutocratic malefactors, and they do very well for themselves even when the Democrats lose.

But the elitist strategy is disastrous in its effects at the lower levels – the sincere, wonkish party workers who have been indoctrinated with anti-populism in Pol Sci 101, and even more so the enormous contingent of Democratic voters who have also taken Pol Sci 101 and think of themselves as wonks. On the internet and elsewhere, far too often rank and file Democratic discussions of politics, rather than concentrating on the reasons why the Democratic position is the right one (in the cases when it really is), end up with wonky discussions about process, and these discussions always seem to end with a lesser-evil slide to the center. And while this is exactly what the Democratic leadership wants, this is usually not what rank and file Democrats, Democratic volunteers, and idealistic low-level workers want.

It’s noticeable that racial issues and foreign wars repeatedly derailed past populist initiatives, and this is the main problem we have to battle against. The fake populists of today (militaristic little-government goldbugs) are, in fact, the very opposite of the populists of history, and almost identical to the McKinley Republicans who defeated populism. All they share with the Populists is angry rhetoric and the racism of which the Populists have been rather unfairly accused. (Many Populists were racists, especially in the South, but it’s hard to show that the Populists were more racist than the other two parties, and considering that the Democratic Party was the segregationist party right up until 1965, this isn’t really a criticism that Democrats should so easily make).

We also have to remember that, while the Populist Party had a lot of labor support and was not exclusively agrarian, the majority of its supporters were dirt farmers, who at that time constituted 50% or so of the population. The demographics have changed enormously since then, and farmers by now are less than 5% of the population, and even factory workers are a rather small demographic. Obviously populist appeals in our time have to define the majority in some other way, without agrarian or proletarian nostalgia.

And finally, the institutional Democratic Party is not anti-populist by accident. In order to change its direction, we will have to take it over from the bottom up and bounce the present leadership. To do this will be labor-intensive, involving a lot of face to face contact and a lot of time in meetings, and it will also require money. It’s my impression that fake Republican populists, driven by a sense of religious duty, are more devoted to the cause than most liberals are; in part, this may in fact be a function of elite complacency (Republicans are stupid, uneducated, velveeta-cheese-eating trailer trash, right?)

But imagine a million (or ten million) Democrats donating $50 a year each (not really a lot) and volunteering 5 hours a week to a dissident progressive group. This would be a substantial force. With a genuine populist appeal, you could form such a group. It would steal support from the Democratic machine, and you’d also have people switching away from single-issue groups whose goals are unattainable under Republicans or conservative Democrats.

But in order to do this, you’d have to define, find and persuade an actual majority.

(This piece is part of a longer piece which mushroomed out of control. A follow-up piece will defend the Populists of the Populist Party against the criticisms from 1950s liberals, and will include an annotated bibliography.)

-- calculated results --
/*
Computed enthalpies of isomers (gas phase, 298.15 K, from a machine-learned potential, ±1.1 kJ/mol)

**C10H8ClN**

| isomer | ΔH relative to the lowest isomer listed (kJ/mol) |
| --- | --- |
| N#CC/C=C\c1cccc(Cl)c1 | 9 |
| N#CC/C=C/c1cccc(Cl)c1 | 0 |

**C16H28N2OS2Si**

| isomer | ΔH relative to the lowest isomer listed (kJ/mol) |
| --- | --- |
| C[Si](C)(CCS[C@@]12CCCOCC[C@@H]1CCS2)c1cn[nH]c1 | 5 |
| C[Si](C)(CCS[C@@]12CCCOCC[C@H]1CCS2)c1cn[nH]c1 | 0 |
*/

      Democrats, Populism and Insurgent Populists (a response)